Disaster Management Manual
A manual for practitioners and decision makers!
1 2003, Yoshiaki KAWATA, Crisis Management Theory: Towards a Safe and Secure Society, Disaster Prevention, Volume 4
1 2005 Cabinet office of Japan, Business Continuity Guidelines 1st ed. -Reducing the Impact of Disasters and Improving Responses to Disasters by Japanese Companies-, August
1 https://www.mlit.go.jp/river/kokusai/disaster/america/
Pasted in at this point: numbers from a calculation
____________
Effects of one substituent (computed, isolated molecules, 298.15 K, from a machine-learned potential, ±0.5 kcal/mol)

Bond dissociation enthalpy:

| substituent | molecule | product | bond dissociation enthalpy (kcal/mol) |
| --- | --- | --- | --- |
| acetyl | COCNC(=O)NCC(C)=O | COCNC(=O)[N]CC(C)=O + [H] | 104.1 |
| acetoxy | COCNC(=O)NCOC(C)=O | COCNC(=O)[N]COC(C)=O + [H] | 106.7 |
| dimethylamino | COCNC(=O)NCN(C)C | COCNC(=O)[N]CN(C)C + [H] | 105.0 |
| isopropyl | COCNC(=O)NCC(C)C | COCNC(=O)[N]CC(C)C + [H] | 102.5 |
| methoxycarbonyl | COCNC(=O)NCC(=O)OC | COCNC(=O)[N]CC(=O)OC + [H] | 104.3 |
| acetamido | COCNC(=O)NCNC(C)=O | COCNC(=O)[N]CNC(C)=O + [H] | 107.6 |
| bromo | COCNC(=O)NCBr | COCNC(=O)[N]CBr + [H] | 104.0 |
| aminomethyl | COCNC(=O)NCCN | COCNC(=O)[N]CCN + [H] | 105.4 |
| tert-butyl | COCNC(=O)NCC(C)(C)C | COCNC(=O)[N]CC(C)(C)C + [H] | 103.4 |
| hydroxy | COCNC(=O)NCO | COCNC(=O)[N]CO + [H] | 104.8 |
| methylsulfonyl | COCNC(=O)NCS(C)(=O)=O | COCNC(=O)[N]CS(C)(=O)=O + [H] | 108.4 |
| H | CNC(=O)NCOC | C[N]C(=O)NCOC + [H] | 102.6 |
| methylthio | COCNC(=O)NCSC | COCNC(=O)[N]CSC + [H] | 102.4 |
| cyclopropyl | COCNC(=O)NCC1CC1 | COCNC(=O)[N]CC1CC1 + [H] | 103.1 |
| methoxy | COCNC(=O)NCOC | COC[N]C(=O)NCOC + [H] | 104.8 |
| ethynyl | C#CCNC(=O)NCOC | C#CC[N]C(=O)NCOC + [H] | 103.6 |
| ethyl | CCCNC(=O)NCOC | CCC[N]C(=O)NCOC + [H] | 103.1 |
| vinyl | C=CCNC(=O)NCOC | C=CC[N]C(=O)NCOC + [H] | 103.1 |
| hydroxymethyl | COCNC(=O)NCCO | COCNC(=O)[N]CCO + [H] | 101.7 |
| carboxy | COCNC(=O)NCC(=O)O | COCNC(=O)[N]CC(=O)O + [H] | 106.9 |
| carbamoyl | COCNC(=O)NCC(N)=O | COCNC(=O)[N]CC(N)=O + [H] | 103.2 |
| phenyl | COCNC(=O)NCc1ccccc1 | COCNC(=O)[N]Cc1ccccc1 + [H] | 102.8 |
| mercapto | COCNC(=O)NCS | COCNC(=O)[N]CS + [H] | 103.1 |
| cyano | COCNC(=O)NCC#N | COCNC(=O)[N]CC#N + [H] | 104.5 |
| methyl | CCNC(=O)NCOC | CC[N]C(=O)NCOC + [H] | 103.5 |
| formyl | COCNC(=O)NCC=O | COCNC(=O)[N]CC=O + [H] | 105.1 |
| fluoro | COCNC(=O)NCF | COCNC(=O)[N]CF + [H] | 105.9 |
| chloro | COCNC(=O)NCCl | COCNC(=O)[N]CCl + [H] | 105.5 |
| trifluoromethyl | COCNC(=O)NCC(F)(F)F | COCNC(=O)[N]CC(F)(F)F + [H] | 104.6 |
| nitro | COCNC(=O)NC[N+](=O)[O-] | COCNC(=O)[N]C[N+](=O)[O-] + [H] | 110.4 |
| amino | COCNC(=O)NCN | COCNC(=O)[N]CN + [H] | 104.7 |
| benzyl | COCNC(=O)NCCc1ccccc1 | COCNC(=O)[N]CCc1ccccc1 + [H] | 103.5 |

Proton affinity:

| substituent | molecule | product | proton affinity (kcal/mol) |
| --- | --- | --- | --- |
| chloro | ClC1CN(Cl)CCO1 | ClC1CN(Cl)CC[OH+]1 | 181.7 |
| methoxy | COC1CN(Cl)CCO1 | COC1CN(Cl)CC[OH+]1 | 192.0 |
| cyano | N#CC1CN(Cl)CCO1 | N#CC1CN(Cl)CC[OH+]1 | 177.1 |
| benzyl | ClN1CCOC(Cc2ccccc2)C1 | ClN1CC[OH+]C(Cc2ccccc2)C1 | 198.8 |
| bromo | ClN1CCOC(Br)C1 | ClN1CC[OH+]C(Br)C1 | 184.7 |
| ethynyl | C#CC1CN(Cl)CCO1 | C#CC1CN(Cl)CC[OH+]1 | 189.5 |
| methylsulfonyl | CS(=O)(=O)C1CN(Cl)CCO1 | CS(=O)(=O)C1CN(Cl)CC[OH+]1 | 187.3 |
| vinyl | C=CC1CN(Cl)CCO1 | C=CC1CN(Cl)CC[OH+]1 | 193.6 |
| fluoro | FC1CN(Cl)CCO1 | FC1CN(Cl)CC[OH+]1 | 179.3 |
| mercapto | SC1CN(Cl)CCO1 | SC1CN(Cl)CC[OH+]1 | 191.6 |
| nitro | O=[N+]([O-])C1CN(Cl)CCO1 | O=[N+]([O-])C1CN(Cl)CC[OH+]1 | 181.1 |
| formyl | O=CC1CN(Cl)CCO1 | O=CC1CN(Cl)CC[OH+]1 | 189.4 |
| acetoxy | CC(=O)OC1CN(Cl)CCO1 | CC(=O)OC1CN(Cl)CC[OH+]1 | 198.3 |
| methyl | CC1CN(Cl)CCO1 | CC1CN(Cl)CC[OH+]1 | 191.8 |
| hydroxy | OC1CN(Cl)CCO1 | OC1CN(Cl)CC[OH+]1 | 191.6 |
| methoxycarbonyl | COC(=O)C1CN(Cl)CCO1 | COC(=O)C1CN(Cl)CC[OH+]1 | 195.6 |
____________
2 https://www.mlit.go.jp/river/bousai/timeline/
3 2006 The White House, USA, The federal response to Hurricane Katrina: Lessons learned, February
4 https://www.mlit.go.jp/river/kokusai/main/america/index.html
5 https://commons.wikimedia.org/wiki/File:Flooding_on_FDR_Drive,_following_Hurricane_Sandy.jpg
6 http://www.nilim.go.jp/lab/beg/foreign/kokusai/hurricane-sandy-mid-gaiyou.pdf
7 https://www.mlit.go.jp/river/shinngikai_blog/shaseishin/kasenbunkakai/bunkakai/dai50kai/siryou12.pdf
8 https://www.mlit.go.jp/river/shinngikai_blog/shaseishin/kasenbunkakai/bunkakai/dai50kai/siryou12.pdf
9 https://www.mlit.go.jp/river/shinngikai_blog/shaseishin/kasenbunkakai/bunkakai/dai50kai/siryou12.pdf
1 2012. Ministry for Police and Emergency Services. New South Wales State Emergency Management Plan, December.
2 2006. U.S. Department of Transportation. Best Practices in Emergency Transportation Operations Preparedness and Response Results of the FHWA Workshop Series ANNOTATED, Federal Highway Administration. December.
3 2012. U.S. Department of Transportation. Roles of Transportation Management Centres in Emergency Operations Guidebook, Federal Highway Administration. October.
4 2003. Transportation Research Board. NCHRP Synthesis 318 Safe and Quick Clearance of Traffic Incidents, Washington D.C.
5 2012. World Road Association. Managing Operational Risk in Road Operations, PIARC Technical Committee C3 Report. A-5 Example 1 BCP for Highway operation- A case study for Hanshin Expressway-Japan, Managing Operational Risk in Road Organisation.
6 2010. Romanian National Company of Motorways and National Roads NORM Regarding the National Management System for Emergency Situationson Public Roads.
7 2006. N.Z. Ministry of Civil Defense and Emergency Management. The Guide to the Civil Defence Emergency Management Act, July 1 (Revised June 2009)
8 2005. N.Z. Bay of Plenty Civil Defence Emergency Management Group Plan, Civil Defense Publication 2005/01, ISSN 1175 8902. May.
1 https://hanshin-exp.co.jp/english/businessdomain/disaster/bcp.html
2 https://hanshin-exp.co.jp/english/businessdomain/disaster/bcp.html
1 2016 Ministry of Land, Infrastructure, transport, and tourism, First full-scale installation of emergency gates connecting river embankments and highways in the Chubu regio, January
2 2018 Ministry of Land, Infrastructure, transport, and tourism, Exercise of the Self-Defense Force vehicles transporting emergency materials and equipment at the emergency gate between the Meishin Expressway and the right bank of the Kiso River, May
3 2018 Ministry of Land, Infrastructure, transport, and tourism, Exercise of the Self-Defense Force vehicles transporting emergency materials and equipment at the emergency gate between the Meishin Expressway and the right bank of the Kiso River, May
1 2013 Tohoku regional development bureau, Tips for Disaster Management in the Initial Response Phase, March
2 http://infra-archive311.jp/en/s-kushinoha.html
3 http://infra-archive311.jp/en/s-kushinoha.html
4 https://www.ktr.mlit.go.jp/road/bousai/road_bousai00000011.html
5 2013 National Disaster Management Council, Cabinet office of japan, Damage Assumption and Countermeasures for a near field earthquake Directly Beneath the Tokyo Metropolitan Area (Final Report), December, http://www.bousai.go.jp/jishin/syuto/taisaku_wg/pdf/syuto_wg_siryo04.pdf
6 2013 National Disaster Management Council, Cabinet office of japan, Damage Assumption and Countermeasures for a near field earthquake Directly Beneath the Tokyo Metropolitan Area (Final Report), December, http://www.bousai.go.jp/jishin/syuto/taisaku_wg/pdf/syuto_wg_siryo04.pdf
7 2016 Chubu reginal development bureau, Chubu Version of Operation Tooth Comb, March